Monday 31 December 2012

Why Happy New Year - 2013 .... ?

The term BC is short for "Before Christ." Historical dates before the birth of Christ become smaller as they approach the theoretical but non-existent Year Zero. Historical dates after the birth of Christ are classified as AD, short for the Latin phrase Anno Domini, or "in the year of our Lord." Contrary to popular belief, AD does not stand for "After Death." The BC/AD system for identifying historical dates has been in continuous use ever since the earliest part of the Middle Ages, at least.

Several centuries after the AD/BC identification of historical dates became popular, a new movement developed among scientists, historians and some religious leaders. The time following the birth of Christ was now referred to as the "Vulgar Era" in some circles. The meaning of the word vulgar actually meant 'common' at that time, not distasteful or obscene. Eventually many areas of the Western world adopted the less Christ-centered term "Common Era." Historical dates occurring before the year 1 CE would be considered BCE, short for "Before Common Era."

Supporters of the BCE/CE method of identifying historical dates say the removal of Christian references works as a bridge between different religions and cultures. The BC/AD system appears to endorse Jesus Christ as the superior world religious figure, which could be viewed as disrespectful of other religions and belief structures. Although the birth of Christ is still used as a reference in the BCE/CE system, the Christian influence is not as apparent.

The Gregorian calendar is the time table that is used today. This calendar is also known as the Solar Calendar. A Solar Year is 365.2 days in length. The present-day calendar has changed several times from the original calendar that it started out to be.

With Romulus as the leader of Rome, the days and the months of the Roman calendar were set by the cycles of the sun and the moon. At that time, a year was considered to be ten months in length. The new year began in the Spring on March 1 and ended in December.

Numa then succeeded Romulus as the new leader and introduced a new calendar which consisted of twelve months. This calendar ended in February. Years later the new year was changed from March first to January first which is when the civil year began. The days of the year numbered three hundred and sixty-five days.
Then, Julius Caesar, the famous Roman Emperor, entered the picture and he introduced the Julian calendar. This calendar began on January 1 in the year 45 B.C.

Finally, Pope Gregory XIII brought into being his own version of the Gregorian calendar in the year 1582, and that evolved into the calendar that we use today.

The days of the week were named as follows: Sunday was originally named afted the Sun; Monday was originallt named after the Moon and was called Moonday, which evolved into Monday over time. The next day was originally named Mars Day after the Roman warrior god, but was later changed to Tiu's Day for the Teutonic warrior god. It later evolved into Tuesday as we know it today. Wotan's Day was named for the Roman god of peace, but it was later changed to Woden's Day after a Teutonic god. This day later evolved into our present day called Wednesday. Notice how the "e" and the "n" somehow got transposed over the years. Thursday was originally called Jupiter's Day, named after the Roman god of thunder and lightning. It later got changed to Thor's Day, named after the ancient god of thunder. Finally, it evolved into its present-day name. Venus' Day was the fifth day of the week, named after the Roman goddess who symbolized Spring. This name was changed to Frigg's Day after the Scandinavian Love goddess. The name finally evolved into Friday. Saturday has hardly been changed as it began as Saturn's Day, named after the Roman god of the harvest. Of course, it evolved over the years into our modern day Saturday.

The names of the months of the Gregorian calendar were derived from the names of the Julian calendar, and are as follows: January originally came from Janus, the god of beginnings. February came from a feast which was called Februa. The name March was named after Mars, the god of war. April came from the name of the Greek goddess named Aphrodite. May's name originated from the name of another goddess known as Maia. June got its name from the anicent goddess named Juno. July and August, of course, were named after Julius Caesar and his successor to the throne, Augustus. And, the final four months of the year got their names from their numerical placement in the year. As you can see, the names of the months evolved over time into their present-day names.

Now being Muslims & having faith in the teachings of Islam & Muhammad (S.A.W), our beleif about the Prophet Esa (A.S), should we celebrate NEW YEAR ???????
Why are we so ignorant? Why are we doing so? What has happened to us? Where is our glory?
Our glory lies with in us. With in our beliefs as Muslims, as Momins as the firm beleivers of the teachings of Islam, Prophet Muhammad (S.A.W) & the Glorious Quran.

Let's not celebrate the beginning of New Gregorian Year but we should adopt our Calendar, Our Islamic Calendar that starts from 1st Muharram.

How to make an impressive Professional Resume?

Resume making is an Art. If your resume is not Professional it'll not impress the Employer/Hiring Agency & won't get a glance for selection.

Very often, People (from Pakistan especially) when move to GCC for Jobs, their Resumes get rejected & they find it very hard to find a good job. I point some important mistakes in Resume making & guide you how it should be avoided:

1. The most common mistake is ignoring Grammatical & Spelling errors. These mistakes greatly affect your resume. So, the first step should be to remove Grammatical & Spelling mistakes.

2. A boring list of duties & responsibilities should be avoided. Make your job description detailed & with relevant examples.

3. The common mistake the people making while building a resume is of putting "OBJECTIVE" statement. Like ... "A challenging opportunity enabling me to contribute to achieve organizational goals".
Remember, it'll lose the reader in the beginning. It makes the resume too general & overused. If you are on a Career Track, replace the resume objective with a tagline stating what you do or your expertise.

4. Often people give suggestion to shorten the resume and make it ONE PAGE. There is no such restriction to resume length. By doing so you may lose impressive achievements. Remember, every word of your resume should sell you.

5. Always write your resume in Telegraphic style and it should be concise. Resume is a form of Business Communication. Avoid use of Personal Pronouns & Articles. For Example, "I achieved 20% market growth rate by using modern business techniques". Replace it as:

"Achieved 20% market growth rate by using modern business techniques".

6. Use modified Chronological format:
a. Header (Name, Age, Nationality, Visa Status, Address, Email, Cell Phone No.)
b. Lead with a strong Profile Section detailing the scope of your experience and areas of proficiency.
c. Reverse Chronological Employment History.
d. Education (Starts from Most recent One)
c. Exclude things like Father Name, Marital Status, Date of Birth, Height, Weight, Hobbies list.

7. An important tool of resume is making a Career Summary. The Career Summary should demonstrate the skills level and experiences directly related to the position sought.

8. Sprinkle Keywords throughout your resume. Always determine Keywords by reading Job Description that interest you and include the words you see repeatedly in your resume.

9. Putting a reference is important. Reference may be Personal & Professional. Use this statement to signal the end of a long resume.

10. One typo can lead your resume to garbage. Proofread and show your resume to your friends to have them proofread it as well.


                     Remember, this document is a reflection of you, so it should be PERFECT.

Sunday 30 December 2012

Improper Recruitment

Improper Recruitment is a dilemma that can't be easily understood. In Pakistan this is in practice widely. A person who deserves to be on a position is not able even to think about that. I thought it happens in Pakistan only, but, now as I'm working in Jeddah, Saudi Arabia, this is in practice even here as well. I have observed so many companies who are recruiting people though agents. For a successful business the workforce should have the ability to cope with different situations. Developing a strong roster, a strong recruitment policy needs to be adapted. Paying a huge amount to the agent with a commission so the person is selected, it should be stopped. Governments should do accountability of such agents. In their offices, they do not have the qualified staff to evaluate the CVs, to analyze Job Description for an employee. There should be a proper check and balance on them as well. Much to the dismay, the Pakistan Foreign Consulate, also discourage people when they approach and ask for help about the breach of the Contract. Under Paying is a normal practice.

Routine evaluation of the methods, procedures and strategies used in retaining new employees and selecting employees for advancement can improve employee retention and the quality of interview candidates. The best evaluation methods identify successful processes that can be enhanced and ineffective processes that need modifications.

Every individual must understand the value of HR. Being ignorant of its effectiveness, people back home suffers by the hands of such selfish agents.

Like all other subjects, HR must be included in the text and be taught at the secondary level.

Society & Justice

For a vulnerable society a tolerable justice is bearable. A society is a group of people from various classes. Hence the people are from various classes therefore justice gets tolerable.

The concept of moral rightness based on ethics and rationality is justice for the western people. Islamic Jurisprudence and its rules are the basics of a humble & a noble society but unfortunately it is in a phase of  redundancy.

It is much to our dismay that our societies are Non-Islamic & they are being happy to be Non-Islamic. Islamic society is a society where Islamic culture is dominant. Islamic Culture means the living style is as per the Sharia & it spreads brother hood. The prime example is of the Ansars of Madinah & the Migrants of Makkah. It is a guide line for us. How did they cope with the situation that time. That is the best of the best example how could an Islamic Society can be built.

Unfortunately, Islamic culture is restricted to the presence of Mosque in the society. Much to our dismay, the number of people to offer prayers is not encouraging. It is because of the western culture dominating our minds and inside of our society.

Justice is very important but it is pertinent to note that these days Justice is different for different people. Justice is divided in to groups like lower standard, Middle standard, Higher Standard, Religious Group, Anti Religious Community, Non-Religious Community. It is not the face of a peaceful society.

Communities make societies. Each and every community must respect the culture, background, religion and school of thought. There should be freedom to offer Religious activities in the society. Justice at the door step must be followed. 

But, It is like a dream of no destiny. A poorer becomes poorer and richer become richer. There is no uniform flow of wealth in the society. How can be justice provided at the door step? Who will bring such a change?

If one looks around the many religions of the world, their past, it would be very easy and very easy to say that Implement Islamic Sharia and the Society will become a Society of Justice. Islamic Sharia is equal for all. There is no one mightier than Law in Islam.

Saturday 29 December 2012

How Time Changes the Behaviors?

It is true that Change is a process, not an event. Many scholars have made different researches & came up with different opinions. Western research is based on the biased affects of drugs, abuses & smoking etc. Whereas Islamic point of research is widely different from theirs. Islam teaches the lesson of self belief. Islam is the total submission of the will to Almighty Allah and have belief that there is NO ONE BUT ALLAH ONLY & PROPHET MUHAMMAD (S.A.W) IS THE MESSENGER OF ALLAH.

Behavioral change is a process which is some what stimulated. A person is not always in the same frame of mood all the time. It is best to keep your emotions under your control. The people who control their emotions are successful than those who are irritated & cannot control their anger & emotions.

Emotions played vital role on behavior. Time is a big master. It teaches you everything you cannot even expect. The great poet Shakespeare sketched the whole life change of human in one of his poem & he stated the life as a stage. We all are actors & we play as time has made the script for us.

When we are kids, we like happiness always, we play, we run, we joy, we merry, we get sad but then get happy again. We at the beach make a house from sand and one wave of ocean comes and destroy our hand made sand house. But we do not get disappoint. We restart again. We never lose hope. We get dirty & don't even care about our clothes. This is the best phase of life.

Behavior changes, then we start getting emotions. We understand good & bad. But we are a bit selfish by not understanding the bad for us but always look for our good. We fight, we argue & we stand. WE LOVE ......! We get maniac easily ... We don't want to see any other face but only ONE ...!

Behavior changes, We start getting understand that life is not all about joy, fight, arguments but it is about considerable mutual understandings. We compromise, We love, We sacrifice.

Behavior changes, We start getting tougher. We don't let other understand us easily. We keep secrets. We keep our emotions under our control. We get wise, humble & attain patience.

Behavior changes, Once again, we look for others to love us, to care us, to ask us, to give attention. We turn child again. We cry in loneliness, we smile with little joys. We think life is all about little joys. We easily forget the mistakes. We want happiness.

Behavior changes & we are no more. We get buried.

"THIS IS LIFE" ... THIS IS CHANGE"   are we ready for it. Only good deeds can help us.

Exercise:
How many lines below contain "computed"?

Given:
<<<
Reaction enthalpies from bond strengths (computed, gas phase, 298.15 K, bond dissociation enthalpies in kJ/mol, from a machine-learned potential, ±2 kJ/mol)

ClCC=Cc1ccc(Cl)cc1 + OO → O + Oc1cc(C=CCCl)ccc1Cl; broken H-C in ClCC=Cc1ccc(Cl)cc1 479, O-O in OO 210; formed H-O in O 496, C-O in Oc1cc(C=CCCl)ccc1Cl 479; ΔH 689 - 975 = -286 kJ/mol

* * *

Computed positions (Å), relaxed positions (Å), forces (eV/Å, ±0.009) and work on the way back, half of force times distance (eV), distorted molecules. Atoms in the order of the SMILES, hydrogens last

N=C(CCF)OCB(O)O

19
positions, relaxed positions, forces, work
N -1.951 0.819 0.625 -1.951 0.819 0.625 -0.064 0.143 -0.144 0.000
C -0.913 0.110 0.773 -0.913 0.110 0.773 -0.494 -0.303 0.710 0.000
C -0.752 -1.034 1.783 -0.686 -1.031 1.726 4.886 0.385 -3.791 0.270
C -0.548 -2.356 1.012 -0.548 -2.356 1.012 -0.587 0.303 0.729 0.000
F -1.745 -2.671 0.389 -1.745 -2.671 0.389 -0.026 -0.130 -0.132 0.000
O 0.189 0.318 0.022 0.189 0.318 0.022 -0.052 -0.272 0.283 0.000
C 0.095 1.356 -0.975 0.095 1.356 -0.975 -0.035 -0.002 0.008 0.000
B 1.497 1.455 -1.691 1.497 1.455 -1.691 0.027 0.010 -0.015 0.000
O 2.551 0.688 -1.303 2.551 0.688 -1.303 -0.018 0.016 -0.009 0.000
O 1.638 2.339 -2.712 1.638 2.339 -2.712 -0.014 -0.018 0.027 0.000
H -2.676 0.509 1.263 -2.676 0.509 1.263 0.026 0.023 -0.025 0.000
H 0.234 -0.845 2.283 0.234 -0.845 2.283 -0.920 -0.138 -0.025 0.000
H -1.510 -1.084 2.434 -1.510 -1.084 2.434 -2.747 -0.176 2.315 0.000
H -0.322 -3.155 1.716 -0.322 -3.155 1.716 0.013 -0.074 -0.055 0.000
H 0.223 -2.313 0.244 0.223 -2.313 0.244 -0.001 0.248 0.121 0.000
H -0.188 2.294 -0.494 -0.188 2.294 -0.494 -0.002 -0.005 -0.005 0.000
H -0.711 1.118 -1.669 -0.711 1.118 -1.669 -0.001 0.003 0.007 0.000
H 2.297 0.120 -0.572 2.297 0.120 -0.572 0.004 -0.015 0.009 0.000
H 2.526 2.330 -3.074 2.526 2.330 -3.074 0.007 0.002 -0.008 0.000

Sum of the work: 0.270 eV. Energy above the relaxed shape: 0.255 eV

O=C(O)CCOC(=O)/C=C\[SiH3]

21
positions, relaxed positions, forces, work
O 3.809 1.409 0.411 3.859 1.401 0.355 1.001 0.725 -0.718 0.042
C 3.234 1.380 -0.640 3.146 1.343 -0.613 -3.860 -2.037 0.547 0.215
O 3.370 2.107 -1.747 3.350 2.085 -1.717 0.069 -0.490 0.247 0.008
C 1.951 0.436 -0.811 1.946 0.454 -0.754 -0.877 4.168 2.941 0.124
C 1.682 -0.282 0.460 1.710 -0.339 0.514 2.467 -2.379 3.497 0.197
O 0.668 -1.328 0.355 0.644 -1.285 0.322 -0.953 1.279 -0.214 0.042
C -0.607 -0.800 0.384 -0.594 -0.780 0.396 1.247 -4.247 -0.881 -0.040
O -0.816 0.337 0.508 -0.839 0.390 0.595 -0.950 3.958 0.524 0.139
C -1.660 -1.839 0.164 -1.627 -1.817 0.206 -0.677 1.206 1.501 0.034
C -2.973 -1.461 0.340 -2.923 -1.481 0.245 5.119 1.478 -0.823 0.152
Si -3.572 0.251 0.464 -3.600 0.249 0.531 -1.241 1.379 1.751 0.075
H 4.150 2.616 -1.611 4.136 2.619 -1.546 1.159 1.046 -0.081 -0.009
H 1.003 1.031 -0.999 1.081 1.071 -0.992 1.447 -0.352 -0.360 0.048
H 2.126 -0.230 -1.524 2.110 -0.214 -1.601 0.597 -2.623 -3.340 0.103
H 2.609 -0.956 0.799 2.577 -0.938 0.769 -1.744 1.669 -0.891 0.056
H 1.493 0.375 1.375 1.466 0.318 1.344 -0.038 -0.722 -1.538 0.045
H -1.253 -2.833 0.106 -1.282 -2.829 0.042 -0.420 -0.393 -0.404 0.018
H -3.630 -2.138 0.055 -3.637 -2.285 0.100 -3.188 -3.351 -0.656 0.243
H -3.246 1.244 -0.581 -3.210 1.177 -0.542 0.104 -0.286 0.010 0.012
H -3.260 0.760 1.864 -3.244 0.767 1.860 0.026 -0.072 -0.789 0.002
H -5.093 0.113 0.537 -5.071 0.093 0.482 0.713 0.043 -0.323 0.016

Sum of the work: 1.521 eV. Energy above the relaxed shape: 1.546 eV
>>>

Solution:
1